Which lines below have "atom" in them? List them unchanged.

<<<
Co3Sn polymorphs (calculated, from a machine-learned potential, ±7 meV/atom)

A) P4/mmm, 52.4 Å³ per formula unit, relative energy 87 meV/atom; a = 3.043 Å, c = 5.655 Å
   Co (0.000, 0.000, 0.725): 10 Co at 2.50–3.11 Å, 4 Sn at 2.65 Å
   Co (0.500, 0.500, 0.500): 12 Co at 2.50–3.04 Å, 2 Sn at 2.83 Å
   Sn (0.500, 0.500, 0.000): 10 Co at 2.65–2.83 Å, 4 Sn at 3.04 Å

B) P6_3/mmc, 51.5 Å³ per formula unit, relative energy 0 meV/atom; a = 5.302 Å, c = 4.235 Å
   Co (0.317, 0.158, 0.750): 8 Co at 2.52–2.78 Å, 4 Sn at 2.65 Å
   Sn (0.667, 0.333, 0.250): 12 Co at 2.65 Å

Co3Sn2 polymorphs

a) Pnma, 74.2 Å³ per formula unit, relative energy 0 meV/atom; a = 7.034 Å, b = 5.180 Å, c = 8.141 Å
   Co (0.412, 0.250, 0.626): 5 Sn at 2.49–2.60 Å, 6 Co at 2.58–2.71 Å
   Co (0.733, 0.007, 0.624): 5 Co at 2.51–2.71 Å, 6 Sn at 2.58–2.89 Å
   Sn (0.101, 0.250, 0.146): 9 Co at 2.58–2.70 Å
   Sn (0.059, 0.250, 0.593): 8 Co at 2.49–2.89 Å, 2 Sn at 3.12 Å
b) P-6m2, 77.3 Å³ per formula unit, relative energy 66 meV/atom; a = 4.212 Å, c = 5.031 Å
   Co (0.000, 0.000, 0.746): 5 Co at 2.47–2.75 Å, 6 Sn at 2.73–2.75 Å
   Co (0.667, 0.333, 0.000): 5 Sn at 2.43–2.52 Å, 6 Co at 2.75 Å
   Sn (0.667, 0.333, 0.500): 8 Co at 2.52–2.73 Å
   Sn (0.333, 0.667, 0.000): 9 Co at 2.43–2.75 Å

-----

LFe3B4O12 in R32 (No. 155): L = La, Nd, Gd, Tb and Er (computed, ±0.03 eV per atom)

compound    a (Å)  c (Å)  volume per formula unit (Å³)  formation energy from the elements (eV per formula unit)
LaFe3B4O12  9.600  7.617  202.6                         -50.29
NdFe3B4O12  9.565  7.569  199.9                         -50.22
GdFe3B4O12  9.536  7.534  197.8                         -50.20
TbFe3B4O12  9.526  7.526  197.1                         -50.27
ErFe3B4O12  9.505  7.503  195.7                         -50.35

EFe5Al7 in Imm2 (No. 44): E = Tb, Er, Tm, Yb and Lu (±0.05 eV per atom)

compound  a (Å)  b (Å)  c (Å)  volume per formula unit (Å³)  E–Al distance (Å)  formation energy from the elements (eV per formula unit)
TbFe5Al7  5.011  8.660  8.653  187.7                         2.90               -4.66
ErFe5Al7  5.004  8.632  8.621  186.2                         2.88               -4.70
TmFe5Al7  5.003  8.626  8.614  185.9                         2.88               -4.67
YbFe5Al7  5.007  8.631  8.623  186.3                         2.88               -4.02
LuFe5Al7  4.999  8.611  8.598  185.1                         2.87               -4.64

TFe6Ge6 in P6/mmm (No. 191): T = Ti, Zr and Hf

compound  a (Å)  c (Å)  energy of formation (eV per formula unit)
TiFe6Ge6  5.004  8.025  -2.45
ZrFe6Ge6  5.051  8.072  -3.29
HfFe6Ge6  5.039  8.056  -2.97

JHO2 in P2_1/m (No. 11): J = La, Sm, Gd, Tb, Ho, Er, Yb and Lu

- LaHO2: a 4.440 Å, b 3.924 Å, c 6.392 Å, β 107.4 °, volume per formula unit 53.1 Å³, formation energy from the elements -11.30 eV per formula unit
- SmHO2: a 4.340 Å, b 3.737 Å, c 6.119 Å, β 108.2 °, volume per formula unit 47.1 Å³, formation energy from the elements -11.34 eV per formula unit
- GdHO2: a 4.322 Å, b 3.693 Å, c 6.054 Å, β 108.7 °, volume per formula unit 45.8 Å³, formation energy from the elements -11.44 eV per formula unit
- TbHO2: a 4.299 Å, b 3.660 Å, c 6.007 Å, β 108.7 °, volume per formula unit 44.8 Å³, formation energy from the elements -11.53 eV per formula unit
- HoHO2: a 4.277 Å, b 3.610 Å, c 5.932 Å, β 108.9 °, volume per formula unit 43.3 Å³, formation energy from the elements -11.67 eV per formula unit
>>>

Co3Sn polymorphs (calculated, from a machine-learned potential, ±7 meV/atom)
A) P4/mmm, 52.4 Å³ per formula unit, relative energy 87 meV/atom; a = 3.043 Å, c = 5.655 Å
B) P6_3/mmc, 51.5 Å³ per formula unit, relative energy 0 meV/atom; a = 5.302 Å, c = 4.235 Å
a) Pnma, 74.2 Å³ per formula unit, relative energy 0 meV/atom; a = 7.034 Å, b = 5.180 Å, c = 8.141 Å
b) P-6m2, 77.3 Å³ per formula unit, relative energy 66 meV/atom; a = 4.212 Å, c = 5.031 Å
LFe3B4O12 in R32 (No. 155): L = La, Nd, Gd, Tb and Er (computed, ±0.03 eV per atom)
EFe5Al7 in Imm2 (No. 44): E = Tb, Er, Tm, Yb and Lu (±0.05 eV per atom)